Sunday, June 17, 2012

Long time...

I blame a combination of a lot of factors: ADD, Asperger's, Schoolwork, and Life in general as the reasons why I haven't touched this in a while.

I started this to help guys on the run from that bastard, and I didn't do my part. I have never seen him in my life, but rediscovering this. I intend to amplify my efforts to assist in any way I can like I should have initially.

Is there anyone in California, specifically LA, who needs some help. I'll do what I can.

I've heard that the Messenger has gone over to Slendy fully now, calls himself an "Oracle".

I haven't said much, and I haven't done much, but it occurs to me that its embedded within pop culture that something major is set to happen on December 21, 2012.

Whatever its planning, or what its planning for what I believe is its master, is going to happen.

Outside that, anything I should know so I can help?

Monday, January 23, 2012

To protect the legacy of Ava and Reach.

As we heard just a few weeks ago, Avalesca passed away from a combination of child-birth complications and that faceless bastards. From what I've investigated, the hospital where she gave birth is about 30-40 miles away from where I live.

I've been in contact with Derek Shaughnessey (Reach's cousin). If anyone who's on the run is near my location, CONTACT ME ASAP and let's try and save their legacy.

It's time I finally do my part and help at least spit upon the face of this monster.

Watcher out.

Friday, December 30, 2011

A bit late...

I'm trying to catch up with the basics of how all the living Runners are doing (I've spoken a bit with Derek Shaughnessey), and I admittedly have been distracted by other stuff. (I apologize, I am in the wrong).

I just wanted to take this opportunity to wish everyone a Happy Holidays and, hopefully, a Happy New Year.

I will resume research shortly. Though I wouldn't mind if anyone could tell me anything major that has happened within the community recently.

The Watcher

Tuesday, November 29, 2011

Just to be safe...

You know how I said that I have never encountered him? Well, as I've been thinking about it a little more, two things came to mind.
Now, I do believe there is such thing as consequences, but I'm posting this just to be on the safe side.

One time, I was doing some homework, and I thought I heard some soft, droning static in my ear. I wasn't wearing any headphones at the time, and I only heard the sound in my right ear. Eventually, it went away.

The second time, seems purely coincidental (or I hope it is). I went to a movie a few days ago, and I saw a display case with a mannequin in it that looked oddly similar to him. At one point, after staring for it a few seconds, I thought I saw it move its head slightly.

I didn't think much of these afterwards, and hopefully, they'll just be consequences.

The Watcher

Sunday, November 27, 2011

First Theory

Note, I have not done all of my research as of this moment, nor even red everyone's blogs, but I'm giving some of my theories nonetheless.

On November 1, Zeke Strahm posted the following that supposedly answered how Slendy came to be in the first place:

This would seem like a major revelation and the answer to how this thing came to be... except for one glaring error: Reach (aka Raymond Shaughnessey)

Reach claimed to be his slave for forty years. If that's the case, then how was Slender Man restrained by the cult Mary talked about in the first place?

My answer: He never was restrained. Odds are that, in order to sew confusion into the ranks of the Runners, it either planted false memories in Mary's mind, or was merely going along with the cult's activities for its own amusement.

Long story short: Mary's probably got nothing to do with Slender Man's rise in power. I will address another origin theory in a future post.

Initial thoughts

No indication that he knows about me. Pretty certain essays occupying my time prevent me from seeking info as actively.

I have made it my mission not only to create a support group for those hunted by him, but also to try to find his origins and/or master.

Currently I have some minor theories that I'll need to keep checking references for, but I think there are some feasible connections.
Looking out for you,
     The Watcher

Wednesday, November 16, 2011

Stupid Mistake...

I only now remember that there is an Observer working for him, so I am hereby changing my designation to The Watcher.

One line below contains "FC(F)(F)c1cn[nH+]s1:". Quote it in full.

____________
Proton affinities (calculated, gas phase, 298.15 K, machine-learned potential, ±2 kJ/mol):

FC(F)(F)N1CCNC1:

ion formed: atom | proton affinity (kJ/mol)
FC(F)(F)N1CC[NH2+]C1: N | 899.0
FC(F)(F)[NH+]1CCNC1: N | 858.2

FC(F)(F)N1CCOC1:

FC(F)(F)[NH+]1CCOC1: N | 833.7
FC(F)(F)N1CC[OH+]C1: O | 787.2

FC(F)(F)OC1COC1:

FC(F)(F)OC1C[OH+]C1: O | 775.8
FC(F)(F)[OH+]C1COC1: O | 674.5

FC(F)(F)c1ccsn1:

FC(F)(F)c1ccs[nH+]1: N | 834.6

FC(F)(F)c1cnns1:

FC(F)(F)c1c[nH+]ns1: N | 824.3
FC(F)(F)c1cn[nH+]s1: N | 797.0

FC(F)(F)c1cnsn1:

FC(F)(F)c1c[nH+]sn1: N | 784.7
FC(F)(F)c1cns[nH+]1: N | 779.8
____________

FC(F)(F)c1cn[nH+]s1: N | 797.0